**Input**
~~~
Enthalpies of homolysis of CCCC(=O)OCO, computed (gas phase, 298.15 K, ±0.5 kcal/mol)

{"bond": "C-C", "radicals_formed": "ethyl radical, [CH2]C + [CH2]C(=O)OCO", "enthalpy_of_homolysis_kcal_per_mol": 85.6}
{"bond": "C-C", "radicals_formed": "methyl radical, [CH3] + [CH2]CC(=O)OCO", "enthalpy_of_homolysis_kcal_per_mol": 89.8}
{"bond": "C-O", "radicals_formed": "CCCC([O])=O + [CH2]O", "enthalpy_of_homolysis_kcal_per_mol": 92.9}
{"bond": "C-H", "radicals_formed": "CC[CH]C(=O)OCO + hydrogen atom, [H]", "enthalpy_of_homolysis_kcal_per_mol": 94.0}
{"bond": "C-C", "radicals_formed": "[CH2]CC + O=[C]OCO", "enthalpy_of_homolysis_kcal_per_mol": 94.8}
{"bond": "C-H", "radicals_formed": "CCCC(=O)O[CH]O + hydrogen atom, [H]", "enthalpy_of_homolysis_kcal_per_mol": 98.0}
{"bond": "C-H", "radicals_formed": "C[CH]CC(=O)OCO + hydrogen atom, [H]", "enthalpy_of_homolysis_kcal_per_mol": 99.1}
{"bond": "C-O", "radicals_formed": "CCC[C]=O + [O]CO", "enthalpy_of_homolysis_kcal_per_mol": 99.2}
{"bond": "C-O", "radicals_formed": "[CH2]OC(=O)CCC + hydroxyl radical, [OH]", "enthalpy_of_homolysis_kcal_per_mol": 100.6}
{"bond": "C-H", "radicals_formed": "[CH2]CCC(=O)OCO + hydrogen atom, [H]", "enthalpy_of_homolysis_kcal_per_mol": 101.6}
{"bond": "O-H", "radicals_formed": "CCCC(=O)OC[O] + hydrogen atom, [H]", "enthalpy_of_homolysis_kcal_per_mol": 107.4}
~~~

**To do**
Starting at the line with "[CH2]C(=O)OCO", write out the rest of the lines above.

**Result**
{"bond": "C-C", "radicals_formed": "ethyl radical, [CH2]C + [CH2]C(=O)OCO", "enthalpy_of_homolysis_kcal_per_mol": 85.6}
{"bond": "C-C", "radicals_formed": "methyl radical, [CH3] + [CH2]CC(=O)OCO", "enthalpy_of_homolysis_kcal_per_mol": 89.8}
{"bond": "C-O", "radicals_formed": "CCCC([O])=O + [CH2]O", "enthalpy_of_homolysis_kcal_per_mol": 92.9}
{"bond": "C-H", "radicals_formed": "CC[CH]C(=O)OCO + hydrogen atom, [H]", "enthalpy_of_homolysis_kcal_per_mol": 94.0}
{"bond": "C-C", "radicals_formed": "[CH2]CC + O=[C]OCO", "enthalpy_of_homolysis_kcal_per_mol": 94.8}
{"bond": "C-H", "radicals_formed": "CCCC(=O)O[CH]O + hydrogen atom, [H]", "enthalpy_of_homolysis_kcal_per_mol": 98.0}
{"bond": "C-H", "radicals_formed": "C[CH]CC(=O)OCO + hydrogen atom, [H]", "enthalpy_of_homolysis_kcal_per_mol": 99.1}
{"bond": "C-O", "radicals_formed": "CCC[C]=O + [O]CO", "enthalpy_of_homolysis_kcal_per_mol": 99.2}
{"bond": "C-O", "radicals_formed": "[CH2]OC(=O)CCC + hydroxyl radical, [OH]", "enthalpy_of_homolysis_kcal_per_mol": 100.6}
{"bond": "C-H", "radicals_formed": "[CH2]CCC(=O)OCO + hydrogen atom, [H]", "enthalpy_of_homolysis_kcal_per_mol": 101.6}
{"bond": "O-H", "radicals_formed": "CCCC(=O)OC[O] + hydrogen atom, [H]", "enthalpy_of_homolysis_kcal_per_mol": 107.4}

Organising a book drive will make a world of difference to the children of PNG!
You can help Buk bilong Pikinini establish libraries for the children of Papua New Guinea by collecting books for us. Buk bilong Pikinini is grateful for the almost one million books we have received so far and we are looking forward to collecting many more with your help.
Many PNG children have never seen a new book, as the few public libraries in the country are very run down and only stock books from the 1950-1970 period. Book shops are rare and out-of-reach to most families but the children DO love and appreciate books so PLEASE keep them coming our way!
Please see our wish lists and photo gallery at the bottom of this page.
A small Primary school in Western Province. This school has no books at all.
With your assistance we can support more schools like this across Papua New Guinea.
We love to receive your books.
“Gently-used” or new books would be most welcome. The children here are enrolled at Hagara Primary School in Port Moresby together with 2000 other children. Prior to the establishment of our Library Learning Centre there were no books at the school.
Thank you for helping us make PNG children happy readers!
How do I organise a book drive/make a book donation? All you need to start a book drive is the energy and passion to make a difference. With the support of your school, church or family you can collect books, box them up and drop the boxes to a depot near you.
Please email Anne-Sophie annesophie@bukbilongpikinini.org to register your interest so we are aware of your collection and can answer any questions you may have.
Where do I start? There are three steps to your book drive – collecting, packing and shipping.
STEP 1: Collecting
Please collect “gently-used” or new books. (Please consult our wish-list below for inspiration).
STEP 2: Packing
The books need to be packed in small boxes. We find a wine box is the perfect size. If the boxes are too large you and our volunteers will be unable to lift them.
Print the label and the Consignment note (Shippers letter of Instruction). You can find all labels and forms to be filled out on our shipping page.
STEP 3: Shipping
Once your books are ready to ship follow the instructions on our Shipping instructions’ page: –
If you live in the ACT the books can be dropped to the High Commission of Papua New Guinea – 39-41 Forster Crescent in Yarralumla.
Please email annesophie@bukbilongpikinini.org call our Canberra office to speak with Anne-Sophie if you have any questions. +02 61201801 / 0405281339.
Additional information
We appreciate donations of puzzles, educational games and writing materials.
We accept dictionaries, reference books and atlas.
Please note that we do not have any computers or televisions in the libraries so do not send any DVDs, videos or computer games.
You may like to have a look at our wish list below for ideas and inspiration.
If you have photos of your book drive in action please email them to Anne-Sophie annesophie@bukbilongpikinini.org us and we will put you on this website.
Please do not forget to send us an email so we can thank you for your help with a certificate of appreciation. If you wish to have a photo of your book collection published on this website please attach it to the email.
Thank you!